It was a sad day for America yesterday when a seated member of Congress admitted to taking nearly
The text is interrupted here by simulation data:
/*
Relaxed crystal structures (calculated, ±1.2 kcal/mol per atom)

### K2CdH4Se2O10
Space group P-1 (No. 2), 38 atoms in the conventional cell
Cell: a = 6.548 Å, b = 7.468 Å, c = 11.341 Å, α = 72.12 °, β = 74.62 °, γ = 70.06 °
K ×2 at 0.8003 0.7501 0.4023; neighbours 9 O at 2.74–3.42 Å
K ×2 at 0.7314 0.2647 0.0774; neighbours 8 O at 2.71–3.23 Å
Cd ×2 at 0.7517 0.9710 0.7486; neighbours 6 O at 2.25–2.32 Å
H ×2 at 0.6976 0.3711 0.6576; neighbours 1 O at 0.97 Å
H ×2 at 0.6578 0.3132 0.8020; neighbours 1 O at 0.98 Å
H ×2 at 0.6376 0.6648 0.7080; neighbours 1 O at 0.98 Å
H ×2 at 0.8244 0.5729 0.7914; neighbours 1 O at 0.97 Å
Se ×2 at 0.7382 0.7648 0.0836; neighbours 4 O at 1.62–1.65 Å
Se ×2 at 0.7393 0.2316 0.4249; neighbours 4 O at 1.62–1.65 Å
O ×2 at 0.9585 0.5998 0.1272; neighbours 1 Se at 1.62 Å, 2 K at 2.83–3.42 Å
O ×2 at 0.5616 0.6621 0.0732; neighbours 1 Se at 1.63 Å, 2 K at 2.71–2.78 Å
O ×2 at 0.8124 0.9099 0.9483; neighbours 1 Se at 1.65 Å, 1 Cd at 2.28 Å, 2 K at 2.80–3.23 Å
O ×2 at 0.6237 0.9024 0.1865; neighbours 1 Se at 1.65 Å, 1 Cd at 2.32 Å, 2 K at 2.74–2.85 Å
O ×2 at 0.8796 0.3505 0.4535; neighbours 1 Se at 1.62 Å, 2 K at 2.75 Å
O ×2 at 0.5020 0.3755 0.3881; neighbours 1 Se at 1.63 Å, 1 K at 2.80 Å
O ×2 at 0.6861 0.0566 0.5483; neighbours 1 Se at 1.65 Å, 1 Cd at 2.28 Å, 2 K at 2.99 Å
O ×2 at 0.8751 0.1253 0.3079; neighbours 1 Se at 1.65 Å, 1 Cd at 2.27 Å, 2 K at 2.79–2.84 Å
O ×2 at 0.7670 0.2812 0.7277; neighbours 2 H at 0.97 Å, 1 Cd at 2.29 Å, 1 K at 2.79 Å
O ×2 at 0.6922 0.6809 0.7756; neighbours 2 H at 0.97 Å, 1 Cd at 2.25 Å, 1 K at 2.80 Å
Volume 244.0 Å³ per formula unit, formation energy -584 kcal/mol

### LiCd2HSe2O7
Space group P2_1/c (No. 14), 52 atoms in the conventional cell
Cell: a = 5.767 Å, b = 10.171 Å, c = 11.408 Å, β = 90.16 °
Li ×4 at 0.3743 0.8100 0.8602; neighbours 4 O at 1.90–1.95 Å
Cd ×4 at 0.6256 0.8998 0.6032; neighbours 6 O at 2.23–2.43 Å
Cd ×4 at 0.1473 0.1171 0.7082; neighbours 6 O at 2.24–2.51 Å
H ×4 at 0.1739 0.9095 0.5530; neighbours 1 O at 0.97 Å
Se ×4 at 0.9001 0.6664 0.4950; neighbours 3 O at 1.69 Å
Se ×4 at 0.3816 0.5903 0.6525; neighbours 3 O at 1.69–1.71 Å
O ×4 at 0.9470 0.7473 0.6233; neighbours 1 Se at 1.70 Å, 2 Cd at 2.40–2.43 Å
O ×4 at 0.6387 0.7322 0.4605; neighbours 1 Se at 1.69 Å, 1 Li at 1.95 Å, 1 Cd at 2.36 Å
O ×4 at 0.0736 0.7518 0.4035; neighbours 1 Se at 1.69 Å, 1 Li at 1.91 Å, 1 Cd at 2.24 Å
O ×4 at 0.6237 0.4974 0.6634; neighbours 1 Se at 1.69 Å, 1 Li at 1.92 Å, 1 Cd at 2.32 Å
O ×4 at 0.4847 0.7245 0.7229; neighbours 1 Se at 1.69 Å, 1 Li at 1.90 Å, 2 Cd at 2.39–2.51 Å
O ×4 at 0.2074 0.5163 0.7538; neighbours 1 Se at 1.71 Å, 2 Cd at 2.23–2.33 Å
O ×4 at 0.2757 0.9844 0.5633; neighbours 1 H at 0.97 Å, 3 Cd at 2.24–2.31 Å
Volume 167.3 Å³ per formula unit, formation energy -410 kcal/mol

### CdH4N8
Space group P2_1/c (No. 14), 104 atoms in the conventional cell
Cell: a = 12.526 Å, b = 11.568 Å, c = 7.725 Å, β = 94.61 °
Cd ×4 at 0.3879 0.9631 0.7834; neighbours 6 N at 2.32–2.42 Å
Cd ×4 at 0.9049 0.5617 0.8389; neighbours 6 N at 2.28–2.43 Å
H ×4 at 0.7444 0.2682 0.6378; neighbours 1 N at 1.02 Å
H ×4 at 0.0882 0.8164 0.7441; neighbours 1 N at 1.02 Å
H ×4 at 0.5549 0.7992 0.8270; neighbours 1 N at 1.02 Å
H ×4 at 0.7877 0.1179 0.0372; neighbours 1 N at 1.02 Å
H ×4 at 0.8223 0.1612 0.3964; neighbours 1 N at 1.02 Å
H ×4 at 0.3595 0.4816 0.6349; neighbours 1 N at 1.02 Å
H ×4 at 0.6921 0.6241 0.4862; neighbours 1 N at 1.02 Å
H ×4 at 0.4890 0.3198 0.4797; neighbours 1 N at 1.02 Å
*/
Back to the text.
$2.5 million in bribes for official favors. Duke Cunningham violated the public trust and should rightly be held accountable for his actions.
While Democrats and liberal bloggers can hardly contain their glee all over the Internet, to politicize the actions of one individual is both dangerous and unfair. It's dangerous because at least one Democrat is under FBI investigation and it's unfair because most lawmakers in Congress Repubilcans and Democrats, are there to serve the people whether we agree with them or not. However, it's all the Democrat Party's got right now. They can't win on the issues, and they don't have a plan.
As we noted in our post from yesterday, Democrats are going to pound away with a negative message. Republicans will be demonized and accused. Every Republican candidate will be compared to Duke Cunningham and Tom DeLay. Just look at the
House Democrats website, and you see them trying to link every Republican to some scandal (which is an absolutely ridiculous blanket accusation) and they call it a campaign for change. The question is, a change to what? Higher taxes. More out of control spending. No accountability for bureaucratic nonsense. Dismantling the best health care system in the world. Giving unscrupulous trial lawyers the ability to file unchecked frivilous lawsuits. Allowing France to make our foreign policy. Turning a blind eye to immigration issues. What part of their agenda do they actually want to run on? That agenda has failed to win them control of the House since 1992. It hasn't changed since then.
We suggest that after 36 years in the Seventh District, the people of Northwest Wisconsin need to campaign for change and to vote Obey out.
[Update 4:15pm, 11/29] Obey Out has heard from a couple of people offline who think it's very appropriate for Democrats to bring up the "culture of corruption" especially in light of the fact we are going after Obey's record here.
We maintain it is individual lawmakers should be held accountable for their actions.
For instance, Democrat Frank Ballance was sentenced to four years in prison for funneling public funds into a non-profit organiation he ran. If Republicans were looking for ways to tie Dave Obey to Frank Ballance, we would think that to be unfair.
Jim Traficant, who was a Democrat (turned Independent) when he committed the crimes was convicted of, should not be linked to Obey. No more than
Dan_Rostenkowski, a Democrat convicted of corruption charges, should be linked to Obey.
The Democrats have plenty of skeletons in their closets, including an ongoing
FBI investigation against Democrat William Jefferson of New Orleans. The point is, unless Dave Obey were implicated directly which he hasn't been, this should not be raised as an issue against him.
The Democrats can try to shield their bad agenda by making blanket statements about Republicans, but we will call them out on it.
What we at Obey Out will do, is point out Dave Obey's specific votes and words. We believe that record alone merits his defeat in 2006.